Why a Positive Work Environment Matters

It is well documented that the average U.S. employee spends a third of their life at work, so it’s no wonder that where we work is just as important as the job itself. Even your dream job could potentially be tarnished by a toxic culture or a poor working environment. As a manager, one of your most important roles is to set the right tone in the workplace for your employees. If you want your talent to perform to the best of their abilities, it’s important to foster a positive work environment. In this updated CB&D blog, we’ll highlight a few different ways to achieve this.
Be the Leader
The attitude your employees bring to work matters, and attitudes are heavily influenced by the work environment. As a leader, you set the overall tone for your employees in the office. If you want to achieve a positive work environment, it starts with you. Don’t show up to work short-tempered and exuding negativity, or run the risk of setting a bad example for the rest of the office. There is a high possibility your employees will react the same way. Be uplifting and encouraging towards your employees. Listen to what they have to say and be engaging. Let them have a voice, be the supportive leader they need, and you’ll be well on your way to establishing a positive work environment that brings the best out of your team.
Communication is Key
Good communication between management and employees is essential for a positive workplace. Your employees need to have a clear understanding of what they need to accomplish, but you also need to know what your employees expect from you. There must be open communication channels and an equal amount of communication at all levels (not just top down). The most important part of communication is to be clear and direct. Don’t avoid issues. Address them head-on. Make it clear why certain behaviors or levels of performance are an issue. If the news is bad news, it is much better to be direct than to delay the news and where appropriate offer a developmental plan to address any concerns.
Recognize & Reward Hard Work
Recognizing an employee’s hard work is essential. Not only will this encourage them to keep up their hard work, but it also shows your employee that hard work does not go unnoticed. If it is clear that hard work is acknowledged and appreciated, other employees may excel in order to receive the same recognition. A great way to acknowledge your employee’s hard work is during a staff meeting. Set aside a few minutes in the meeting to highlight your employee’s accomplishments in front of their peers. Another simple way to reward your employees is allowing work schedule flexibility. Similarly, you can also reward employees for spending time outside of the workday furthering their knowledge in your industry, growing their skills and expertise. Nothing is better than when employees feel valued. In return, you’ll be rewarded with increased productivity and happy (and loyal) employees!
Demonstrate Trust
Make sure your employees know you trust them. This includes refraining from micro-management. Don’t hover over them and give them limited space to work on their own. It may be difficult to withhold your involvement, but micromanaging will create an uncomfortable work environment for your team. Take a step back, and let your employees do what you hired them to do. If you’ve already properly communicated your performance expectations, you should be able to trust them to meet those expectations.
Create a Safe Space
Nothing can tear your work environment down quicker than toxicity. Toxicity can take the form of an office bully, poor behavior entrenched among co-workers, or even poor expectations set by management, like the expectation to reply to emails after working hours. Toxicity will stifle new ideas and inhibit collaboration. In order to create a safe space for your employees, you need to eliminate any negative personalities and policies. Moreover, every idea needs to be respected, regardless of the seniority of the staff member presenting it. Each team member needs to be treated equally. If you make sure you lead with honesty and integrity, your employees should feel safe.
What follows is numbers from a calculation that someone left in the piece.
____________
# Crystal structure (computed, ±3 kJ/mol per atom)

### TlSe2O6
Space group P2_1 (No. 4), 36 atoms in the conventional cell
Cell: a = 5.292 Å, b = 14.740 Å, c = 7.124 Å, β = 91.01 °
Tl ×2 at 0.7961 0.6942 0.1609; neighbours 7 O at 2.79–3.03 Å
Tl ×2 at 0.2508 0.3195 0.3209; neighbours 7 O at 2.19–2.63 Å
Se ×2 at 0.3530 0.5643 0.3918; neighbours 4 O at 1.61–1.74 Å
Se ×2 at 0.8308 0.4212 0.0308; neighbours 4 O at 1.60–1.74 Å
Se ×2 at 0.7357 0.1491 0.2128; neighbours 3 O at 1.65–1.84 Å
Se ×2 at 0.2610 0.8731 0.3917; neighbours 3 O at 1.66–1.87 Å
O ×2 at 0.8033 0.5197 0.9375; neighbours 1 Se at 1.60 Å, 1 Tl at 3.03 Å
O ×2 at 0.2413 0.4649 0.4518; neighbours 1 Se at 1.64 Å, 1 Tl at 2.34 Å
O ×2 at 0.3521 0.0762 0.5546; neighbours 1 Se at 1.61 Å, 1 Tl at 2.79 Å
O ×2 at 0.8681 0.8936 0.9353; neighbours 1 Se at 1.66 Å, 1 Tl at 2.21 Å
O ×2 at 0.3336 0.9007 0.7846; neighbours 1 Se at 1.62 Å, 1 Tl at 2.63 Å
O ×2 at 0.7334 0.0987 0.8142; neighbours 1 Se at 1.61 Å, 1 Tl at 2.86 Å
O ×2 at 0.4604 0.2035 0.2016; neighbours 1 Se at 1.66 Å, 2 Tl at 2.22–2.90 Å
O ×2 at 0.0006 0.8142 0.4297; neighbours 1 Se at 1.66 Å, 2 Tl at 2.24–2.81 Å
O ×2 at 0.1873 0.6379 0.5361; neighbours 2 Se at 1.74–1.84 Å
O ×2 at 0.7195 0.3443 0.8636; neighbours 2 Se at 1.74–1.87 Å
O ×2 at 0.4868 0.7980 0.4428; neighbours 1 Se at 1.66 Å, 2 Tl at 2.19–3.03 Å
O ×2 at 0.9539 0.2270 0.1776; neighbours 1 Se at 1.65 Å, 2 Tl at 2.30–2.81 Å
Volume 138.9 Å³ per formula unit, formation energy −680 kJ/mol
____________
Incorporate Some Fun
Make sure your employees enjoy coming to work each day. Being professional and being fun are not mutually exclusive concepts. At the end of the day, a happy employee is much more effective than an unhappy one. There are plenty of ways to add fun to the average workday without sacrificing productivity. Find creative ways to let your employees show off their personalities. Hold office-wide contests. Allow more flexibility with your staff’s breaks, whether you allow more frequent small breaks or longer lunches. Put your employees’ birthdays on your calendar and make them feel special in the office. You really don’t need a huge budget to foster a positive work environment!
_If you have any questions related to fostering a positive workplace, no matter the size or complexity, don’t hesitate to ask! Contact us today and we’ll reach out to you ASAP to discuss the solutions you need. _